**Task**
Which lines further on have "Space" in them? List them unchanged.

**Data**
## Relaxed crystal structures (computed, from a machine-learned potential, ±0.05 eV per atom)

### CdCuHAsO5
Space group Pnma (No. 62), 36 atoms in the conventional cell
Cell: a = 7.377 Å, b = 5.863 Å, c = 9.014 Å
Cd ×4 at 0.1240 0.7500 0.1829
Cu ×4 at 0.0000 0.0000 0.5000
As ×4 at 0.1317 0.7500 0.8395
H ×4 at 0.2610 0.7500 0.4698
O ×8 at 0.8749 0.0106 0.2637
O ×4 at 0.9671 0.7500 0.9677
O ×4 at 0.3198 0.7500 0.9515
O ×4 at 0.1374 0.7500 0.4285
Volume 97.5 Å³ per formula unit, formation energy -12.09 eV per formula unit

---

### Cu3AlO6
Space group P1 (No. 1), 10 atoms in the conventional cell
Cell: a = 3.144 Å, b = 5.346 Å, c = 6.575 Å, α = 70.94 °, β = 79.21 °, γ = 74.98 °
Al ×1 at 0.1206 0.9454 0.5295
Cu ×1 at 0.8067 0.3941 0.6778
Cu ×1 at 0.2612 0.4160 0.1797
Cu ×1 at 0.4510 0.0125 0.0117
O ×1 at 0.2601 0.2994 0.4774
O ×1 at 0.6021 0.6569 0.1417
O ×1 at 0.9177 0.0248 0.7927
O ×1 at 0.6830 0.7622 0.5610
O ×1 at 0.0583 0.0974 0.2353
O ×1 at 0.3393 0.3913 0.8932
Volume 100.3 Å³ per formula unit, formation energy -11.67 eV per formula unit

---

### MgFe6O10F2
Space group P1 (No. 1), 19 atoms in the conventional cell
Cell: a = 5.006 Å, b = 5.581 Å, c = 7.484 Å, α = 81.03 °, β = 84.26 °, γ = 82.24 °
Mg ×1 at 0.0377 0.9969 0.4878
Fe ×1 at 0.5504 0.8878 0.7010
Fe ×1 at 0.4255 0.4581 0.9752
Fe ×1 at 0.5458 0.1959 0.3355
Fe ×1 at 0.9770 0.3641 0.6840
Fe ×1 at 0.9633 0.6215 0.3041
Fe ×1 at 0.9953 0.9958 0.9909
O ×1 at 0.8301 0.3430 0.4317
O ×1 at 0.8427 0.0429 0.7478
O ×1 at 0.8453 0.7298 0.0794
O ×1 at 0.6944 0.1979 0.0994
O ×1 at 0.6660 0.5471 0.7644
O ×1 at 0.7031 0.8813 0.4286
O ×1 at 0.3274 0.1531 0.5571
O ×1 at 0.3163 0.4518 0.2336
O ×1 at 0.3014 0.8090 0.9066
O ×1 at 0.1658 0.2857 0.9004
F ×1 at 0.1760 0.9498 0.2452
F ×1 at 0.1504 0.6479 0.5523
Volume 204.0 Å³ per formula unit, formation energy -33.55 eV per formula unit

---

### CuLaNb2ClO7
Space group Pbam (No. 55), 48 atoms in the conventional cell
Cell: a = 7.739 Å, b = 7.753 Å, c = 11.702 Å
La ×4 at 0.9999 0.2411 0.0000
Nb ×8 at 0.7519 0.4999 0.1906
Cu ×4 at 0.7657 0.4927 0.5000
Cl ×4 at 0.9250 0.2321 0.5000
O ×4 at 0.0000 0.5000 0.1375
O ×4 at 0.5000 0.5000 0.1757
O ×8 at 0.7498 0.2499 0.1533
O ×4 at 0.7148 0.4998 0.0000
O ×8 at 0.7763 0.4991 0.3409
Volume 175.5 Å³ per formula unit, formation energy -32.15 eV per formula unit

---

### YPd7B2
Space group Fm-3m (No. 225), 40 atoms in the conventional cell
Cell: a = 8.336 Å
Y ×4 at 0.5000 0.5000 0.5000
B ×8 at 0.7500 0.7500 0.2500
Pd ×24 at 0.2500 0.5000 0.7500
Pd ×4 at 0.0000 0.0000 0.0000
Volume 144.8 Å³ per formula unit, formation energy -3.59 eV per formula unit

---

### Dy2RuB6
Space group Pbam (No. 55), 36 atoms in the conventional cell
Cell: a = 9.108 Å, b = 11.460 Å, c = 3.638 Å
Dy ×4 at 0.3224 0.4139 0.0000
Dy ×4 at 0.9434 0.3725 0.0000
B ×4 at 0.5537 0.4329 0.5000
B ×4 at 0.7475 0.4196 0.5000
B ×4 at 0.7907 0.2663 0.5000
B ×4 at 0.6316 0.1857 0.5000
B ×4 at 0.9832 0.2125 0.5000
B ×4 at 0.6081 0.0300 0.5000
Ru ×4 at 0.6379 0.3211 0.0000
Volume 94.9 Å³ per formula unit, formation energy -6.50 eV per formula unit

---

### WBr4
Space group C2/m (No. 12), 20 atoms in the conventional cell
Cell: a = 12.225 Å, b = 6.783 Å, c = 8.534 Å, β = 131.12 °
W ×4 at 0.5000 0.2016 0.0000
Br ×8 at 0.5309 0.2373 0.3115
Br ×4 at 0.2251 0.5000 0.1846
Br ×4 at 0.8137 0.0000 0.8469
Volume 133.3 Å³ per formula unit, formation energy -2.59 eV per formula unit

---

### RbZr6CCl15
Space group Pmma (No. 51), 92 atoms in the conventional cell

**Answer**
Space group Pnma (No. 62), 36 atoms in the conventional cell
Space group P1 (No. 1), 10 atoms in the conventional cell
Space group P1 (No. 1), 19 atoms in the conventional cell
Space group Pbam (No. 55), 48 atoms in the conventional cell
Space group Fm-3m (No. 225), 40 atoms in the conventional cell
Space group Pbam (No. 55), 36 atoms in the conventional cell
Space group C2/m (No. 12), 20 atoms in the conventional cell
Space group Pmma (No. 51), 92 atoms in the conventional cell